== Input ==
=====
Enthalpies of isomers, calculated (isolated molecules, 298.15 K)

C10H12 (±0.8 kJ/mol):

| isomer | relative enthalpy (kJ/mol) |
| --- | --- |
| C/C=C\Cc1ccccc1 | 5 |
| C/C=C/Cc1ccccc1 | 0 |

C9H10N4O3 (±3 kJ/mol):

| isomer | relative enthalpy (kJ/mol) |
| --- | --- |
| NC(=O)[C@@]1([N+](=O)[O-])CCNc2ccncc21 | 363 |
| N#Cc1cnc(OC(=O)N2CCCOC2)[nH]1 | 195 |
| CC(=O)Nc1ccc2nonc2c1NCO | 367 |
| CCc1ccnc(OCc2noc(O)n2)n1 | 272 |
| C#C[C@@H]1O[C@@H]1NC(=O)[C@H](OC)c1nnc[nH]1 | 507 |
| CC(=O)N(C(N)=O)c1cccnc1C(N)=O | 0 |
| CC(=O)c1cc(C=O)cc(N(N)/C=N/O)n1 | 417 |
| O=[N+]([O-])[C@@H]1CCO[C@H]1/C=N/c1cnccn1 | 539 |

C15H18F2O4S (±1.3 kJ/mol):

| isomer | relative enthalpy (kJ/mol) |
| --- | --- |
| C=C[C@@]1(O)CC[C@@H](Oc2cccc(S(C)(=O)=O)c2C(F)F)C1 | 0 |
| C=C[C@@]1(O)CC[C@H](Oc2cccc(S(C)(=O)=O)c2C(F)F)C1 | 8 |

C10H20N2 (±0.9 kJ/mol):

| isomer | relative enthalpy (kJ/mol) |
| --- | --- |
| C1CC[C@@H]2NCNCCC[C@H]2C1 | 21 |
| C1CC[C@@H]2NCNCCC[C@@H]2C1 | 0 |

C5H10O3S (±0.8 kJ/mol):

| isomer | relative enthalpy (kJ/mol) |
| --- | --- |
| C[S@@](=O)[C@@H](O)C[C@H]1CO1 | 1 |
| C[S@@](=O)[C@H](O)C[C@H]1CO1 | 2 |
| C[S@@](=O)[C@@H](O)C[C@@H]1CO1 | 4 |
| C[S@@](=O)[C@H](O)C[C@@H]1CO1 | 0 |

C6H8F3NO3 (±1 kJ/mol):

| isomer | relative enthalpy (kJ/mol) |
| --- | --- |
| COCCC(=O)O/N=C/C(F)(F)F | 0 |
| COCCC(=O)O/N=C\C(F)(F)F | 8 |


## Computed reaction thermochemistry (isolated molecules, 298.15 K, ±3 kJ/mol)

| reaction | type | ΔH (kJ/mol) | ΔG (kJ/mol) |
| --- | --- | --- | --- |
| O=Cc1csc(C(F)(F)F)n1 + chlorine, ClCl = O=Cc1nc(C(F)(F)F)sc1Cl + hydrogen chloride, Cl | chlorination of the aromatic ring | -92 | -90 |
| O=Cc1csc(C(F)(F)F)n1 + hydrogen, [H][H] = OCc1csc(C(F)(F)F)n1 | hydrogenation of the C=O bond | -74 | -38 |
| O=Cc1csc(C(F)(F)F)n1 + methanol, CO = COC(O)c1csc(C(F)(F)F)n1 | addition of methanol to the carbonyl group | -45 | 8 |
| O=Cc1csc(C(F)(F)F)n1 + hydrogen cyanide, C#N = N#CC(O)c1csc(C(F)(F)F)n1 | addition of hydrogen cyanide to the carbonyl group | -42 | 5 |
=====

== To do ==
Copy the lines before this from the one with "C10H12 (±0.8" on.

== Result ==
C10H12 (±0.8 kJ/mol):

| isomer | relative enthalpy (kJ/mol) |
| --- | --- |
| C/C=C\Cc1ccccc1 | 5 |
| C/C=C/Cc1ccccc1 | 0 |

C9H10N4O3 (±3 kJ/mol):

| isomer | relative enthalpy (kJ/mol) |
| --- | --- |
| NC(=O)[C@@]1([N+](=O)[O-])CCNc2ccncc21 | 363 |
| N#Cc1cnc(OC(=O)N2CCCOC2)[nH]1 | 195 |
| CC(=O)Nc1ccc2nonc2c1NCO | 367 |
| CCc1ccnc(OCc2noc(O)n2)n1 | 272 |
| C#C[C@@H]1O[C@@H]1NC(=O)[C@H](OC)c1nnc[nH]1 | 507 |
| CC(=O)N(C(N)=O)c1cccnc1C(N)=O | 0 |
| CC(=O)c1cc(C=O)cc(N(N)/C=N/O)n1 | 417 |
| O=[N+]([O-])[C@@H]1CCO[C@H]1/C=N/c1cnccn1 | 539 |

C15H18F2O4S (±1.3 kJ/mol):

| isomer | relative enthalpy (kJ/mol) |
| --- | --- |
| C=C[C@@]1(O)CC[C@@H](Oc2cccc(S(C)(=O)=O)c2C(F)F)C1 | 0 |
| C=C[C@@]1(O)CC[C@H](Oc2cccc(S(C)(=O)=O)c2C(F)F)C1 | 8 |

C10H20N2 (±0.9 kJ/mol):

| isomer | relative enthalpy (kJ/mol) |
| --- | --- |
| C1CC[C@@H]2NCNCCC[C@H]2C1 | 21 |
| C1CC[C@@H]2NCNCCC[C@@H]2C1 | 0 |

C5H10O3S (±0.8 kJ/mol):

| isomer | relative enthalpy (kJ/mol) |
| --- | --- |
| C[S@@](=O)[C@@H](O)C[C@H]1CO1 | 1 |
| C[S@@](=O)[C@H](O)C[C@H]1CO1 | 2 |
| C[S@@](=O)[C@@H](O)C[C@@H]1CO1 | 4 |
| C[S@@](=O)[C@H](O)C[C@@H]1CO1 | 0 |

C6H8F3NO3 (±1 kJ/mol):

| isomer | relative enthalpy (kJ/mol) |
| --- | --- |
| COCCC(=O)O/N=C/C(F)(F)F | 0 |
| COCCC(=O)O/N=C\C(F)(F)F | 8 |


## Computed reaction thermochemistry (isolated molecules, 298.15 K, ±3 kJ/mol)

| reaction | type | ΔH (kJ/mol) | ΔG (kJ/mol) |
| --- | --- | --- | --- |
| O=Cc1csc(C(F)(F)F)n1 + chlorine, ClCl = O=Cc1nc(C(F)(F)F)sc1Cl + hydrogen chloride, Cl | chlorination of the aromatic ring | -92 | -90 |
| O=Cc1csc(C(F)(F)F)n1 + hydrogen, [H][H] = OCc1csc(C(F)(F)F)n1 | hydrogenation of the C=O bond | -74 | -38 |
| O=Cc1csc(C(F)(F)F)n1 + methanol, CO = COC(O)c1csc(C(F)(F)F)n1 | addition of methanol to the carbonyl group | -45 | 8 |
| O=Cc1csc(C(F)(F)F)n1 + hydrogen cyanide, C#N = N#CC(O)c1csc(C(F)(F)F)n1 | addition of hydrogen cyanide to the carbonyl group | -42 | 5 |

Note: You're all probably wondering why I keep on posting stupid one-shots instead of updating my stories. I'm sorry, but: 1, my one-shots are not stupid, grrr. 2, I'm putting all my stories on hold for a while, after I get over my writer's block. 3, I'm practicing writing one-shots and yaoi. Thanks for being patient with me. ducks for any flying tomatoes I SAID SORRY!

italic: thoughts


"Ren, sir! You have a phone call..." The butler called, pulling Ren away from the computer screen.

"Hello?" Ren asked, one hand still on the keyboard.

"Ren, my man! Can you come over?"

Swell! Ren lamented under his breath as he recognized Yoh's chirpish voice.

"Why? I'm busy, Asakura!" He gritted "So if you can't find a good reason, I'm not coming..."

"Horo and Pirika are leaving tomorrow... So we're throwing them a party..." The other line beamed.

"I'll be there!" Ren exclaimed before throwing the phone onto the floor.

"Is he coming?"

"Yup!" Yoh grinned, litting up Horo's smile.

The two trailed downstairs into the living room, where the party held. Over at the corner, the girls were saying goodbyes. In the mi Ryu and his friends held a party of their own. Some of the social outcasts like Hao and Lyserg sat there and there all across the room. The music was pumping loudly as Yoh joined in with Chocolove and Ryu. Leaving Horo to count the last moments he had.

9:30 p.m

"Are we there yet?" Ren groaned in annoyance.

"I apologize, sir... We seem to be stuck in traffic..." The driver said as he observed the other cars around them.

Great! Just great! Ren's mind shrieked as his blood seethed. His hands clutched together. His lips bittened. He quietly cursed himself for being so oblivious. The driver for being so retarded. The traffic for being damn slow. And Horo, for not telling him sooner.

"Shit!" Ren gritted as the number one jumped to two on his watch. The thoughts of Horo leaving raced through his mind before Ren kicked the limo's door open brazenly.


"I'll get there by foot!" He informed the poor driver before running like hell toward Funbari Hill.


Horo sighed quietly. His mind whirled as the boy choked on the eighth bottle of sake. Ren's not coming! His mind screamed, causing the worst migraine. The bottle dropped from his hand as his shoulders slumped, lowering his head onto the table.

"Tell me, my Ainu friend, why the pale face?" Ryu asked, half hiccuping.

"Ren..." Horo said weakly, almost inaudible. His hands went limp as his eyes slowly shut tight.

10:30 p.m

Made it! Ren gasped. He jerked the door covering the source of the deafening music and childish prattles. Quickly, the Chinese boy ploughed his way through the crowd, locating the spiky hair Ainu. The sight of Horo resting unconscious on the table displeased him instantly.

"What happened to him?"

"The young lad drank some sake. Then passed out" Ryu explained, his face redened as he gulped down the leftover sake. "Seemed upset..."

"Ainu baka..." Ren rebuked, building up a fake composure though guilt harshly stabbed him. He set down besides the ice Shaman and shook him slightly.

"Wake up, baka..."

"Hmmm..." Horo flinched a little, but remained sleeping.

"Wake up!" Ren pulled him from the table, only to shake him a little bit more. Defied Ren's command, Horo's head tilted to the side. He let out a soft snore, as if wanted to enrage Ren.

"You damn bastard! Wake up now!" He gritted. But seemed to only rock Horo into a deeper slumber. After fifteen minutes of struggling to wake up his friends, the Great Tao Ren reluctantly gave in.

He grabbed Horo by his left arm and placed it over his shoulder. Slowly, he lifted the taller shaman and trailed upstairs. Although Horo was clearly bigger, it didn't take Ren much effort to drag him, seeing how strong Ren was.

Violently, Ren kicked the door of Horo's room opened. He then gently placed the sleeping baka onto the white mattress.

"So this it is? Not even a decent goodbye?" Ren grumbled. He flopped down besides the sleeping Horo, his voice grew infuricate. "You damn ass, how could you go to sleep? How can I ever say goodbye now?"

Ren cringed as Horo moaned softly and turned toward him.

"Bastard..." Ren whispered. His hands tightened his pants. His eyes fixed on the sleeping gesture.

The pain inflicted as the thought of Horo's departure emerged. The Chinese Shaman questioned himself of his feelings. The feelings that throbbed his heart everytime he saw Horo.

Tomorrow... All the cause of his pain will be gone. Maybe a month. A year. Forever. Maybe. Then why did he feel so miserable? So daunt? So empty? So void?

"So I guess this is it... Our goodbye..." Ren whispered to the ice shaman, knowing Horo was not listening "I know I've been harhs on you for a while now, and I apologize. I guess you'll be glad to get rid of me, huh? He gulped at the thought. "But still, I will miss you, Horo..."

Slowly, Ren made his departure, leaving the ice shaman in the solitary darkness. The shimmering moonlight shone brightly upon the young Ainu as a smile crept on his face.


The End

A/N: Pointless fic, I know... No kissing, no hugging, no lemon, only Ren saying goodbye to himself...

Ren: I'm glad you didn't include any of those.

Horo: weeps Ren, you so harsh...

A/N: Oh come on, Ren, I know that you really want me to include at least one of those grins evilly

Ren: Never...

Horo: Ren you big meanie! Anywayz, lovebaby, aren't you gonna continue this? I mean, will I ever see Ren again?

Ren: I hope not...

Horo: REN!

A/N: NO! MUWAHAHA, I'm gonna get back to my YXA fics.

Ren: What?

A/N: I thought you were going to be happy?

Ren: I... am... its Horo that's upset. coughs

Horo: cries It's the end! I will never see Ren again! EVER!

A/N: I'm just kidding, I'll write another fic, sequel to this one-shot. A corner for you guys to make out all you want laughs

Horo: Yay!

A/N: If I have time, I'll write you guys some drabbles too.

Horo: Double yay!

Ren: sighs I'm surrounded by imbeciles

A/N: Well, review everyone. I need something to keep myself occupied while watching these two make-out

Ren: WE DO NOT MAKE OUT coughs at least not in front of you, anyway coughs

A/N: What was that?

Ren: Nothing!